Monday, March 31, 2008

5th posting..

Electronic Malaysian English Competency Test - Reading Test (Set 1)
Score: 20 out of 35 - 57%
Time Taken: 42m 37s

Online Quiz Results :: Kemahiran Asas ICT
________________________________________Your Score : 79/30

Online Quiz Results Summary
Your #Attempts : 1
Total Class #Attempts : 588
Your Quiz Score : 79/30
Your Highest Score Ever : 79
Note: This may not be your final marks. Due to some of the subjective and semi-objective questions (short essay and fill in the blank).

My experience about taking the online test:
Before i'm taking the EMET(English Malaysian English Test) and Ujian Kendiri ICT, i have been exposed with online test since i'm in Matriculation. The first online test o've made was ujian ICT in Dinamika Science subject. Before this we Need to built our own web and need to put the test in the web. It's so tough and hard work to do. Luckily i have a few friends who are expert and master in using computer tools. They helped me lot. i'm so thanked to they because teached me on how to do such thing like that..
Now, i've been exposed once again with this ICT subject which is in Language and ICT. The Coordinator Of this subject is Assc.Prof Madya Datin Dr Norizan Abd Razak. she's also as my Lecturer of this subject. Firstly i would like to thank a million to her because guide n teach me a lot on how to use the ICT tools and she is also very kind of person that i can refer to if i have a problem related to this subject.
First of all, in my opinion i think this online test will give us a lot of advantages rather than the disadvantages. why i'm saying like that? firstly, because the ability of the test to provide immediate feedback. this online test will give the feedback or the result of what are doing or if you taking any online test. you will get your marks right trough after you finished up your test. it's give more practical ways rather than answering test like conventinal ways using pen and paper. it will waste paper and person who marking the test. it's also with takes time until few days,weeks.or month to know the result. for example like MUET test, we need to wait until a month to know the result. it such waste the time and not practically. why not, we change to come out with MUET online Test? it's more good since that we are in milllenium period. it's also can be easier to the person who taking this test because they will be able to answer that test in no matter where they are.
The Online test also doing in randomization. which means that computer dont know whose is answer this test. Computer dont know the gender, face, races and so on. So, it's means that here would not be a bias in marking the test. while, if take the conventinal way of test, the marker will be bias maybe of the way in writting or anything that can make they know who is answering that test. But the computer wont know about that. that's why is better if we used full of ICT tools in our daily life.
The security in using computer i think is quite okey till now. somebody who are really talent can hack and explore the server. not all the people like that. so dont worry alot. there are some researcher will protect and doing a lot of research to protect this system be effectively.
actually, when im doing the online test, i also face on with the problem. one that is very big is the server is always down by the time i want to take this test. So it makes me take this test many times. i remembered maybe 3 times i took this online test. Because i cant finished it properly. i think the big problem now in using online test or what so ever in using ICT is the line of the internet wether the server is okey or down. i think we need do research on this problem first then we can decide wether to use internet@ICT tools fully in our life..

(simulation data from elsewhere)
# Crystal structures of Tl4MgNi4O12 (calculated, machine-learned potential, ±3 kcal/mol)

a) P1, 240.0 Å³ per formula unit, energy above the lowest 15.8 kcal/mol
   Mg: 5 O at 1.96–2.13 Å
   Tl: 6 to 8 O at 2.10–3.09 Å
   Ni: 5 to 6 O at 1.84–2.33 Å
   O: 1 to 2 Ni at 1.84–2.33 Å, 2 to 3 Tl at 2.10–3.09 Å, 0 to 1 Mg at 1.96–2.13 Å
b) P1, 240.4 Å³ per formula unit, energy above the lowest 0.0 kcal/mol
   Mg: 5 O at 1.95–2.06 Å
   Tl: 6 to 7 O at 2.09–3.11 Å
   Ni: 5 to 6 O at 1.84–2.28 Å
   O: 1 to 2 Ni at 1.84–2.28 Å, 0 to 1 Mg at 1.95–2.06 Å, 1 to 3 Tl at 2.09–3.11 Å
c) P1, 255.1 Å³ per formula unit, energy above the lowest 21.1 kcal/mol
   Mg: 5 O at 1.95–2.06 Å
   Tl: 5 to 8 O at 2.09–3.11 Å
   Ni: 5 O at 1.84–2.12 Å
   O: 1 to 2 Ni at 1.84–2.12 Å, 1 to 3 Tl at 2.09–3.11 Å, 0 to 1 Mg at 1.95–2.06 Å

* * *

# Crystal structures of Tl4MgW2O8 (±10 kJ/mol)

1) P1, 290.8 Å³ per formula unit, energy above the lowest 60.7 kJ/mol
   Mg: 4 O at 1.99–2.14 Å
   Tl: 1 to 4 O at 2.46–2.92 Å
   W: 4 to 5 O at 1.76–2.33 Å
   O: 1 to 2 W at 1.76–2.33 Å, 0 to 1 Mg at 1.99–2.14 Å, 0 to 3 Tl at 2.46–2.92 Å
2) P1, 292.7 Å³ per formula unit, energy above the lowest 36.2 kJ/mol
   Mg: 4 O at 1.99–2.09 Å
   Tl: 1 to 4 O at 2.57–2.91 Å
   W: 4 to 5 O at 1.76–2.33 Å
   O: 1 to 2 W at 1.76–2.33 Å, 0 to 1 Mg at 1.99–2.09 Å, 0 to 2 Tl at 2.57–2.91 Å
3) P1, 319.8 Å³ per formula unit, energy above the lowest 0.0 kJ/mol
   Mg: 3 O at 1.89 Å
   Tl: 2 to 3 O at 2.34–3.02 Å
   W: 4 O at 1.73–1.80 Å
   O: 1 W at 1.73–1.80 Å, 0 to 1 Mg at 1.89 Å, 0 to 2 Tl at 2.34–3.02 Å

* * *

# Crystal structures of Tl4Sn5S12 (±14 kJ/mol)

A) P-1, 526.4 Å³ per formula unit, energy above the lowest 0.0 kJ/mol; a = 7.326 Å, b = 9.528 Å, c = 16.953 Å, α = 104.9 °, β = 90.3 °, γ = 112.1 °
   Tl: 4 to 9 S at 2.97–3.62 Å
   Sn: 4 to 6 S at 2.36–3.04 Å
   S: 2 to 3 Sn at 2.36–3.04 Å, 0 to 4 Tl at 2.97–3.62 Å

B) P-1, 534.8 Å³ per formula unit, energy above the lowest 103.7 kJ/mol; a = 7.416 Å, b = 9.854 Å, c = 16.319 Å, α = 94.7 °, β = 102.2 °, γ = 111.3 °
   Tl: 6 to 7 S at 2.98–3.50 Å
   Sn: 4 to 6 S at 2.31–3.25 Å
   S: 1 to 4 Sn at 2.31–3.25 Å, 0 to 4 Tl at 2.98–3.50 Å, 0 to 1 S at 2.09 Å


# Crystal structures (calculated, ±5 kJ/mol per atom)

### Li2CoMn2O6
Space group Cmce (No. 64), 44 atoms in the conventional cell
Cell: a = 8.650 Å, b = 4.969 Å, c = 10.057 Å
Li ×8 at 0.2500 0.4230 0.2500; neighbours 4 O at 1.97–2.02 Å
Mn ×8 at 0.1630 0.5000 0.0000; neighbours 6 O at 1.88–1.93 Å
Co ×4 at 0.5000 0.5000 0.0000; neighbours 6 O at 2.03–2.11 Å
O ×8 at 0.5000 0.1457 0.1001; neighbours 2 Mn at 1.88 Å, 1 Co at 2.03 Å
O ×16 at 0.1829 0.3200 0.6058; neighbours 2 Mn at 1.92 Å, 2 Li at 1.97–2.02 Å, 1 Co at 2.11 Å
Volume 108.1 Å³ per formula unit, formation energy -2000 kJ/mol

### Ba5CrN5
Space group C2/m (No. 12), 44 atoms in the conventional cell
Cell: a = 10.492 Å, b = 11.705 Å, c = 9.389 Å, β = 110.94 °
Ba ×4 at 0.6133 0.0000 0.3854; neighbours 4 N at 2.61–2.80 Å
Ba ×4 at 0.3380 0.0000 0.0081; neighbours 7 N at 2.77–3.03 Å
Ba ×4 at 0.0746 0.0000 0.2010; neighbours 5 N at 2.68–2.88 Å
Ba ×8 at 0.6706 0.2350 0.7569; neighbours 5 N at 2.72–2.88 Å
Cr ×4 at 0.5000 0.2581 0.0000; neighbours 4 N at 1.75 Å
N ×4 at 0.3485 0.0000 0.3124; neighbours 6 Ba at 2.61–2.82 Å
N ×8 at 0.6306 0.3479 0.9906; neighbours 1 Cr at 1.75 Å, 5 Ba at 2.72–2.88 Å
N ×8 at 0.4393 0.8286 0.8369; neighbours 1 Cr at 1.76 Å, 5 Ba at 2.80–3.03 Å
Volume 269.2 Å³ per formula unit, formation energy -832 kJ/mol

### AgC2N4S2Cl
Back to the piece.


norizan said...

hi amalina,

Unrelated to the page above, a data listing:
/*
# Solid-state reactions, energies at 0 K (computed)

3 ZrO2 + TiO2 = Zr3TiO8
Formation energies (kJ/mol): ZrO2 -1099.8; TiO2 -948.7; Zr3TiO8 -4222.1.
ΔE = 1×(-4222.1) − 3×(-1099.8) − 1×(-948.7) ≈ 26 ± 19 kJ/mol

Ga2Se3 + CaSe = CaGa2Se4
Formation energies (kJ/mol): Ga2Se3 -358; CaSe -447; CaGa2Se4 -814.
ΔE = 1×(-814) − 1×(-358) − 1×(-447) = -9 ± 20 kJ/mol

3 NaCl + 5 LaCl3 = Na3La5Cl18
Formation energies (kJ/mol): NaCl -412.8; LaCl3 -1075.6; Na3La5Cl18 -6591.0.
ΔE = 1×(-6591.0) − 3×(-412.8) − 5×(-1075.6) ≈ 25 ± 18 kJ/mol

Na2O + ReO2 = Na2ReO3
Formation energies (kJ/mol): Na2O -414.0; ReO2 -446.4; Na2ReO3 -1025.7.
ΔE = 1×(-1025.7) − 1×(-414.0) − 1×(-446.4) ≈ -165 ± 10 kJ/mol

CsBr + CdBr2 = CsCdBr3
Formation energies (kJ/mol): CsBr -400.1; CdBr2 -305.3; CsCdBr3 -725.7.
ΔE = 1×(-725.7) − 1×(-400.1) − 1×(-305.3) ≈ -20 ± 4 kJ/mol

3 GaN + AlN = AlGa3N4
Formation energies (kJ/mol): GaN -131.9; AlN -314.6; AlGa3N4 -706.2.
ΔE = 1×(-706.2) − 3×(-131.9) − 1×(-314.6) ≈ 4 ± 30 kJ/mol

2 CsCl + ErCl3 = Cs2ErCl5
Formation energies (kJ/mol): CsCl -444; ErCl3 -970; Cs2ErCl5 -1979.
ΔE = 1×(-1979) − 2×(-444) − 1×(-970) = -121 ± 6 kJ/mol

SbF3 + ZnF2 = ZnSbF5
Formation energies (kJ/mol): SbF3 -933; ZnF2 -773; ZnSbF5 -1677.
ΔE = 1×(-1677) − 1×(-933) − 1×(-773) = 29 ± 5 kJ/mol

MoO2 + PbO2 = PbMoO4   -197 ± 10 kJ/mol
Sb2O5 + 3 Gd2O3 = 2 Gd3SbO7   -390 ± 40 kJ/mol
7 CsF + 4 CoF2 = Cs7Co4F15   -240 ± 18 kJ/mol

Ca3N2 + GaN → Ca3GaN3   -49 ± 20 kJ/mol
4 UO3 + 3 K2O → K6U4O15   -866 ± 40 kJ/mol

5 P2O5 + Tb2O3 = 2 TbP5O14   -192 ± 15 kcal/mol
Bi2O3 + 3 Li2O = 2 Li3BiO3   -18 ± 5 kcal/mol

-----

## Crystal structures (computed, ±0.05 eV per atom)

### Na2HgSb
Space group Cm (No. 8), 8 atoms in the conventional cell
Cell: a = 7.431 Å, b = 8.125 Å, c = 3.322 Å, β = 90.17 °
Na ×4 at 0.1215 0.7103 0.7507; neighbours 4 Hg at 3.21–3.28 Å, 4 Sb at 3.23–3.27 Å, 5 Na at 3.32–3.77 Å
Hg ×2 at 0.8306 0.5000 0.2459; neighbours 1 Sb at 3.03 Å, 8 Na at 3.21–3.28 Å
Sb ×2 at 0.4224 0.5000 0.2527; neighbours 1 Hg at 3.03 Å, 8 Na at 3.23–3.27 Å, 2 Sb at 3.32 Å
Volume 100.3 Å³ per formula unit, formation energy -1.32 eV per formula unit

### Li4Cr3FeO8
Space group C2/m (No. 12), 32 atoms in the conventional cell
Cell: a = 10.123 Å, b = 5.804 Å, c = 5.026 Å, β = 109.34 °
Li ×4 at 0.2506 0.5000 0.0028; neighbours 6 O at 2.10–2.14 Å
Li ×4 at 0.7500 0.7500 0.5000; neighbours 6 O at 2.13 Å
Cr ×4 at 0.5000 0.7496 0.0000; neighbours 6 O at 1.99 Å
Cr ×2 at 0.5000 0.5000 0.5000; neighbours 6 O at 1.99 Å
Fe ×2 at 0.5000 0.0000 0.5000; neighbours 6 O at 2.01 Å
O ×4 at 0.3859 0.0000 0.7613; neighbours 2 Cr at 1.99 Å, 1 Fe at 2.02 Å, 3 Li at 2.10–2.13 Å
O ×4 at 0.3872 0.5000 0.7576; neighbours 3 Cr at 1.99 Å, 3 Li at 2.13 Å
O ×8 at 0.3860 0.2529 0.2556; neighbours 2 Cr at 1.99 Å, 1 Fe at 2.01 Å, 3 Li at 2.10–2.14 Å
Volume 139.3 Å³ per formula unit, formation energy -36.76 eV per formula unit

### Mg3FeSi2O8
Space group P2_1/c (No. 14), 28 atoms in the conventional cell
Cell: a = 4.768 Å, b = 10.204 Å, c = 7.597 Å, β = 128.29 °
Mg ×2 at 0.5000 0.5000 0.0000; neighbours 6 O at 2.07–2.13 Å
Mg ×4 at 0.2430 0.7773 0.7509; neighbours 6 O at 2.04–2.23 Å
Fe ×2 at 0.0000 0.5000 0.5000; neighbours 6 O at 2.10–2.19 Å
Si ×4 at 0.6815 0.5960 0.7532; neighbours 4 O at 1.62–1.65 Å
O ×4 at 0.0206 0.5942 0.7530; neighbours 1 Si at 1.62 Å, 2 Mg at 2.09–2.15 Å, 1 Fe at 2.10 Å
O ×4 at 0.4605 0.9482 0.7478; neighbours 1 Si at 1.65 Å, 2 Mg at 2.04–2.07 Å, 1 Fe at 2.11 Å
*/

nice blog.

good to c ur results.

please elaborate more about ur experience of online test; advantages and disadvantages. ur opinions as well.

amalina119176 said...

hi too datin,

thank you for your compliment of my blog..actually i did'nt finished yet doing my 5th posting. that's why there are no elaborations on that. but, i'll do it now and please you check it later okies?:-)

thank you.